ESP Member Resources

ESPs are 510,000 strong and the fastest growing membership group in the Illinois Education Association and the National Education Association. Education Support Personnel are an intricate part of our public school system. ESP members educate and support our students every day and make sure they have the tools they need to succeed in our schools and classrooms. Lets face it, in most cases ESPs are the first faces students see each morning and the last faces they see when they go home. What you do each day matters and makes a difference in the lives of our students.

Click the links below and login to Members Only for exclusive information and benefits. Your union membership provides you with a powerful Political Voice, Free Online Computer Training, Discounts and Deals,  Job Links, Legal Assistance, Free Professional Development, and much much more.





ESP Professional Development Training

ESPs IN ACTION 2019-20




What You’ll Learn You will learn how to use The Universal Standards and Levels of Practice to reflect on current levels of skills and knowledge, and map out the area(s) that can be strengthened or improved upon in order to move along the continuum of professional growth.Who Should Apply

  • Education Support Professionals

This stack provides states, local education agencies, and individuals the ability to choose different routes that meet the specific needs and interests of their school community. In this way, the full benefit of the time and skills of ESP can be realized for the students and educators with whom they serve.

IMPORTANT NEA ESP Publication Resources

The NEA ESP Quality Department offers a variety of resources designed to support and elevate the professional excellence of Education Support Professionals in all career families.

Fill out this form to order hard copies of publications available.

ESPs: Who We Are
This brochure promotes an understanding of the 9 ESP career families and provides data and statistics about NEA ESP members working in K-12 and higher education.

ESPs: Supporting Our Own Through Mentoring
This manual is designed to assist state and local Associations and/or school districts/universities to plan and implement mentoring programs for ESP. Download >>

[a data listing, not part of this page]
~~~
## Crystal structures (computed, from a machine-learned potential, ±0.05 eV per atom)

### LiCe2Os
Space group Fm-3m (No. 225), 16 atoms in the conventional cell
Cell: a = 7.088 Å
Li ×4 at 0.0000 0.0000 0.0000
Ce ×8 at 0.2500 0.2500 0.2500
Os ×4 at 0.5000 0.0000 0.0000
Volume 89.0 Å³ per formula unit, formation energy -0.25 eV per formula unit

### Li3CeSb2
Space group P-3m1 (No. 164), 6 atoms in the conventional cell
Cell: a = 4.569 Å, c = 7.335 Å
Li ×2 at 0.6667 0.3333 0.3554
Li ×1 at 0.0000 0.0000 0.5000
Ce ×1 at 0.0000 0.0000 0.0000
Sb ×2 at 0.6667 0.3333 0.7438
Volume 132.6 Å³ per formula unit, formation energy -5.88 eV per formula unit

### Li2CeSb2
Space group P4/nmm (No. 129), 10 atoms in the conventional cell, origin choice 2
Cell: a = 4.569 Å, c = 10.910 Å
Li ×2 at 0.2500 0.2500 0.3783
Li ×2 at 0.2500 0.7500 0.0000
Ce ×2 at 0.2500 0.2500 0.7321
Sb ×2 at 0.7500 0.7500 0.8525
Sb ×2 at 0.2500 0.7500 0.5000
Volume 113.9 Å³ per formula unit, formation energy -4.41 eV per formula unit


Relaxed crystal structures (computed, ±1.2 kcal/mol per atom)

Ba5Zn4Eu8O21
Space group I4/m (No. 87), 76 atoms in the conventional cell
Cell: a = 13.892 Å, c = 5.753 Å
Ba ×8; neighbours 10 O at 2.65–3.23 Å
Ba ×2; neighbours 10 O at 2.88–2.93 Å
Eu ×8; neighbours 7 O at 2.33–2.42 Å
Eu ×8; neighbours 7 O at 2.31–2.53 Å
Zn ×8; neighbours 5 O at 1.98–2.14 Å
O ×16; neighbours 1 Zn at 2.04 Å, 3 Eu at 2.31–2.38 Å, 2 Ba at 3.20–3.23 Å
O ×16; neighbours 1 Zn at 2.14 Å, 3 Eu at 2.34–2.42 Å, 2 Ba at 2.93 Å
O ×8; neighbours 1 Zn at 1.98 Å, 1 Eu at 2.53 Å, 4 Ba at 2.65–2.88 Å
O ×2; neighbours 4 Eu at 2.34 Å, 2 Ba at 2.88 Å
Volume 555.1 Å³ per formula unit, formation energy -2620 kcal/mol

BaEuZr2O6
Space group P4_2/mmc (No. 131), 40 atoms in the conventional cell
Cell: a = 8.306 Å, c = 8.307 Å
Ba ×2; neighbours 12 O at 2.93–2.96 Å
Ba ×2; neighbours 12 O at 2.94–2.97 Å
Eu ×2; neighbours 12 O at 2.90–2.92 Å
Eu ×2; neighbours 12 O at 2.91–2.95 Å
Zr ×8; neighbours 6 O at 2.06–2.09 Å
O ×8; neighbours 2 Zr at 2.06 Å, 3 Eu at 2.91–2.95 Å, 1 Ba at 2.96 Å
O ×8; neighbours 2 Zr at 2.09 Å, 1 Eu at 2.91 Å, 3 Ba at 2.93–2.97 Å
O ×8; neighbours 2 Zr at 2.08 Å, 2 Eu at 2.90–2.92 Å, 2 Ba at 2.95–2.97 Å
Volume 143.3 Å³ per formula unit, formation energy -839 kcal/mol

BaEuZr4O12
Space group P1 (No. 1), 18 atoms in the conventional cell
Cell: a = 5.784 Å, b = 5.951 Å, c = 7.949 Å, α = 89.53 °, β = 87.86 °, γ = 88.23 °
Ba ×1; neighbours 11 O at 2.57–3.61 Å
Eu ×1; neighbours 8 O at 2.29–2.81 Å
Zr ×1; neighbours 6 O at 2.01–2.28 Å
Zr ×1; neighbours 6 O at 2.01–2.32 Å
Zr ×1; neighbours 6 O at 2.01–2.33 Å
Zr ×1; neighbours 6 O at 2.01–2.32 Å
O ×1; neighbours 2 Zr at 2.01 Å, 1 Ba at 2.57 Å
O ×1; neighbours 2 Zr at 2.16 Å, 1 Eu at 2.44 Å, 1 Ba at 2.90 Å
O ×1; neighbours 2 Zr at 2.01 Å, 1 Eu at 2.81 Å, 1 Ba at 2.93 Å
O ×1; neighbours 2 Zr at 2.16–2.18 Å, 1 Ba at 2.67 Å
O ×1; neighbours 2 Zr at 2.28–2.32 Å, 1 Eu at 2.52 Å, 1 Ba at 2.80 Å
O ×1; neighbours 2 Zr at 2.01–2.04 Å, 1 Eu at 2.41 Å, 1 Ba at 3.61 Å
O ×1; neighbours 2 Zr at 2.03 Å, 1 Eu at 2.42 Å
O ×1; neighbours 2 Zr at 2.32 Å, 1 Eu at 2.54 Å, 1 Ba at 2.83 Å
O ×1; neighbours 2 Zr at 2.04–2.09 Å, 2 Ba at 2.77–3.19 Å
O ×1; neighbours 2 Zr at 2.05–2.08 Å, 1 Eu at 2.29 Å
O ×1; neighbours 2 Zr at 2.03–2.07 Å, 2 Ba at 2.76–3.08 Å
O ×1; neighbours 2 Zr at 2.05–2.10 Å, 1 Eu at 2.30 Å
Volume 273.3 Å³ per formula unit, formation energy -1260 kcal/mol

BaEuS2
Space group P4/mmm (No. 123), 4 atoms in the conventional cell
~~~

ESP Voice and Opportunity in ESSA
The Every Student Succeeds Act (ESSA) provides ESP a voice for input into school decision-making, as well as opportunities for professional development and program funding. ESP Voice and Opportunity in ESSA is designed for the busy ESP advocate who needs to know the key areas where ESSA may be used for positive impact.

ESPs: Meeting the Needs of the Whole Student 
This digibook illustrates how ESP keep students healthy, safe, engaged, supported and challenged, ensuring their success for school and in life. Download >>

ESP Bullying Prevention Brochure
This brochure advocates for ESP inclusion in school bullying training and informs how ESP can intervene in bullying, meeting the needs of the whole student. Download >>

Making Connections: Engaging Members in Building Community Support
This manual provides tools to develop strong community connections and support for ESPs and the Association. In order to achieve our goals: gaining recognition and respect for the work we do, improve working conditions, protect our jobs against privatization, and ensure fair pay, we must enlist the support of our communities.

This resource is only available to NEA members and must be ordered by sending a request to

Beat Privatization: A Step‐by‐Step Crisis Organizing Manual
When a school district is already considering contracting out for services, it’s too late to develop a pro‐active anti‐privatization campaign. The local must organize and act immediately! Beat Privatization provides the step-by-step approach for locals and members to organize and win!

This resource is only available to NEA members and must be ordered by sending a request to

New!! Online Membership Enrollment Form

IEA is an association of more than 135,000 members composed of Illinois elementary and secondary teachers, higher education faculty and staff, educational support professionals, retired educators and college students preparing to become teachers. The IEA was founded in 1853 to serve the interest of public education in Illinois. The IEA became an affiliate of the National Education Association in 1857, an organization currently totaling 3.2 million teachers and school employees working to make our good public schools even better for all students.